Number 6

Sort of like how People slowly pushed everything about everyday, normal people (albeit who often did incredible things or survived great odds) further and further towards the back of the magazine until it became completely about the meticulously managed, airbrushed and surgically altered celebrities who allegedly

The article is interrupted here by a data listing:
+++
# Relaxed crystal structures (computed, machine-learned potential, ±0.05 eV per atom)

LiScB4H16
Space group Ccc2 (No. 37), 88 atoms in the conventional cell
Cell: a = 7.868 Å, b = 8.699 Å, c = 11.612 Å
Li ×4 at 0.5000 0.5000 0.4643; neighbours 6 H at 1.91–1.99 Å, 2 B at 2.30 Å
Sc ×4 at 0.5000 0.0000 0.2321; neighbours 10 H at 2.06–2.10 Å, 4 B at 2.25–2.48 Å
B ×8 at 0.7540 0.9779 0.8581; neighbours 4 H at 1.21–1.23 Å, 1 Li at 2.30 Å, 1 Sc at 2.48 Å
B ×8 at 0.5131 0.2238 0.6357; neighbours 4 H at 1.19–1.24 Å, 1 Sc at 2.25 Å
H ×8 at 0.7577 0.0237 0.7576; neighbours 1 B at 1.23 Å, 1 Sc at 2.06 Å
H ×8 at 0.5515 0.2369 0.7381; neighbours 1 B at 1.23 Å, 1 Sc at 2.10 Å
H ×8 at 0.7748 0.0879 0.9211; neighbours 1 B at 1.22 Å, 1 Li at 1.99 Å
H ×8 at 0.6089 0.1225 0.5975; neighbours 1 B at 1.24 Å, 1 Sc at 2.08 Å
H ×8 at 0.8591 0.8775 0.8665; neighbours 1 B at 1.21 Å, 1 Li at 1.91 Å
H ×8 at 0.5238 0.3429 0.5855; neighbours 1 B at 1.19 Å, 1 Li at 1.97 Å
H ×8 at 0.6155 0.9190 0.8808; neighbours 1 B at 1.23 Å, 1 Sc at 2.07 Å
H ×8 at 0.3700 0.1657 0.6340; neighbours 1 B at 1.23 Å, 1 Sc at 2.10 Å
Volume 198.7 Å³ per formula unit, formation energy -6.01 eV per formula unit

Li2MnVO4
Space group C2/c (No. 15), 32 atoms in the conventional cell
Cell: a = 8.084 Å, b = 8.110 Å, c = 5.905 Å, β = 132.45 °
Li ×4 at 0.2500 0.7500 0.0000; neighbours 6 O at 2.11–2.13 Å
Li ×4 at 0.5000 0.0000 0.5000; neighbours 6 O at 2.06–2.28 Å
Mn ×4 at 0.7500 0.7500 0.0000; neighbours 6 O at 1.93–2.23 Å
V ×4 at 0.5000 0.5000 0.0000; neighbours 6 O at 1.98–2.08 Å
O ×8 at 0.5169 0.7440 0.0104; neighbours 2 Mn at 1.93–2.23 Å, 1 V at 1.98 Å, 3 Li at 2.08–2.13 Å
O ×8 at 0.2339 0.0102 0.9769; neighbours 1 Mn at 1.95 Å, 2 V at 1.99–2.08 Å, 3 Li at 2.06–2.28 Å
Volume 71.4 Å³ per formula unit, formation energy -18.78 eV per formula unit

Mg6TiMn
Space group Amm2 (No. 38), 16 atoms in the conventional cell
Cell: a = 4.909 Å, b = 6.152 Å, c = 10.934 Å
Mg ×4 at 0.0000 0.7413 0.0823; neighbours 8 Mg at 2.97–3.18 Å, 2 Mn at 2.98–3.29 Å, 2 Ti at 3.07 Å
Mg ×2 at 0.0000 0.0000 0.3295; neighbours 10 Mg at 3.03–3.14 Å, 2 Mn at 3.08 Å
Mg ×4 at 0.5000 0.2568 0.4198; neighbours 8 Mg at 2.99–3.19 Å, 2 Ti at 3.01–3.26 Å, 2 Mn at 3.08 Å
Mg ×2 at 0.5000 0.0000 0.1667; neighbours 10 Mg at 3.03–3.19 Å, 2 Ti at 3.08 Å
Ti ×2 at 0.5000 0.5000 0.1811; neighbours 2 Mn at 2.88 Å, 10 Mg at 3.01–3.26 Å
Mn ×2 at 0.0000 0.5000 0.3184; neighbours 2 Ti at 2.88 Å, 10 Mg at 2.98–3.29 Å
Volume 165.1 Å³ per formula unit, formation energy 1.02 eV per formula unit

MnPt2Al
Space group Fm-3m (No. 225), 16 atoms in the conventional cell
Cell: a = 6.141 Å
Mn ×4 at 0.0000 0.0000 0.0000; neighbours 8 Pt at 2.66 Å, 6 Al at 3.07 Å
Al ×4 at 0.5000 0.0000 0.0000; neighbours 8 Pt at 2.66 Å, 6 Mn at 3.07 Å
Pt ×8 at 0.2500 0.7500 0.2500; neighbours 4 Al at 2.66 Å, 4 Mn at 2.66 Å, 6 Pt at 3.07 Å
Volume 57.9 Å³ per formula unit, formation energy -3.09 eV per formula unit
Same arrangement of atoms: ZrRh2In, Zr2RuCo, TaNb2Re, V2MnOs

TbAgZnAs2
Space group P3m1 (No. 156), 5 atoms in the conventional cell
Cell: a = 4.203 Å, c = 6.799 Å
Tb ×1 at 0.0000 0.0000 0.9865; neighbours 6 As at 2.86–2.97 Å, 3 Ag at 3.43 Å, 3 Zn at 3.61 Å, 6 Tb at 4.20 Å
Zn ×1 at 0.6667 0.3333 0.3791; neighbours 4 As at 2.61–2.62 Å, 3 Ag at 2.97 Å, 3 Tb at 3.61 Å
Ag ×1 at 0.3333 0.6667 0.6303; neighbours 4 As at 2.59–2.66 Å, 3 Zn at 2.97 Å, 3 Tb at 3.43 Å
As ×1 at 0.3333 0.6667 0.2393; neighbours 3 Zn at 2.61 Å, 1 Ag at 2.66 Å, 3 Tb at 2.97 Å
+++

Good gravy, those are some insanely white — and large — underpants. I once read that Justin Timberlake never wore the same pair more than once — because he is filthy rich and presumably obsessed by germs and dirt. I wonder if this is a common pop star affectation?

Please tell me the second to last photo is Davey and Goliath before they cut the Mephistophelian cat and flamboyantly gay uncle from the cast.

Sorry, I didnt make it through anything else after that second item... Alec Baldwin has a podcast???

Sorry, but this is kind of hilarious. The fact the guy's her husband is problematic, but as a totally outside observer, it's great. And I mean he tries to explain it!! He's being a douche, but the way it's JUST NOT GETTING through is amazing.

Very cool. I've seen other alternate devices for paraplegics, but they're even larger and clunkier than this thing, and none let you remain at the level of a person walking upright for extended periods of time. (Beyond the obvious hardship of reduced mobility, I've always thought constantly trying to engage you peer

At some point around age 23 or so my patience for spending all weekend tweaking my machines for more power, more memory, more speed, more whatever simply fizzled. Now I just want a machine that works, how I need it, when I need it, no questions asked. The iPad (and Apple products, generally) fit the bill beautifully.

This is a very logical response.

Oh please let that not be made up of ground up penguins...

Blerg. Did he really feel like it would somehow be more appetizing to dump them into a giant gas jug (or whatever) then try to slurp down six tall frosties?

Yes, very nice. It's amazing how hard it is to find footage of the keynotes after the fact. Nothing on the official Apple YouTube channel and searches just tend to yield shaky cam video of fanboys taping snippets of the livestream and yammering away with their own 'commentary.'

The argument that beastiality is a consent issue doesn't seem quite right for two reasons. One is I think the animal usually engages in the copulation, no one holds it down and forces the self upon it. The other is the fact that, as others have pointed out, you don't need consent to kill and eat an animal. So how is

I don't really like the trend towards elminating version numbers, but why don't they just start naming Apple products like they name cars? They both come in various models and they both come out every year. Make, model and year. No one buys a Ford Cadillac 45, they get a '68 or '89 or '12. Why not an Apple iPad 2012??

An "iPod" icon? Could they at least have illustrated a story about the new iPad with the most recent model??

I'm surprised programmers aren't on the list, what with their culture of unpaid overtime, Mountain Dew, and 30-plus hour coding binges. (For the record, I am not a programmer.)

Yes, it was driving me crazy, and people were complaining throughout the night on Twitter. Someone dropped the ball bad at the telecast. What I couldn't believe is that they weren't able to fix it over the whole three hours of the broadcast!!

Except this isn't exactly a Learjet, it's a computer. A nice computer, but still. And it wasn't always this way. Henry Ford famously paid his workers enough that they could own the cars they produced. And Henry Ford is not known for being a humanitarian. It's just that providing a living wage wasn't always such a

I dunno. He does tend to turn into an evolutionary psychologist any time the subject of men versus women's roles in society comes up. Strange for a guy who probably thinks the planet's 6000 years old.

Well there was that ST:NG where everyone got addicted (literally!) to a mindless computer game. Of course it was part of a nefarious plot to enslave the whole ship by an alien enemy... but well that's not that far off from Angry Birds, right?